To do:
Write out the material below again, unchanged.

Input:
=====
Relaxed crystal structure (calculated, ±5 kJ/mol per atom)

ScAg2Zn
Space group Pm (No. 6), 4 atoms in the conventional cell
Cell: a = 3.022 Å, b = 4.409 Å, c = 5.557 Å, β = 103.33 °
Sc ×1 at 0.8469 0.5000 0.7819; neighbours 8 Ag at 2.75–3.88 Å, 2 Sc at 3.02 Å, 4 Zn at 3.13–3.24 Å
Zn ×1 at 0.1749 0.0000 0.4626; neighbours 7 Ag at 2.78–3.07 Å, 2 Zn at 3.02 Å, 4 Sc at 3.13–3.24 Å
Ag ×1 at 0.4341 0.0000 0.9800; neighbours 4 Ag at 2.72–3.02 Å, 3 Zn at 2.80–3.07 Å, 4 Sc at 2.87 Å
Ag ×1 at 0.5441 0.5000 0.2755; neighbours 4 Ag at 2.72–3.02 Å, 4 Sc at 2.75–3.88 Å, 4 Zn at 2.78–2.94 Å
Volume 72.0 Å³ per formula unit, formation energy -21 kJ/mol
=====

Result:
Relaxed crystal structure (calculated, ±5 kJ/mol per atom)

ScAg2Zn
Space group Pm (No. 6), 4 atoms in the conventional cell
Cell: a = 3.022 Å, b = 4.409 Å, c = 5.557 Å, β = 103.33 °
Sc ×1 at 0.8469 0.5000 0.7819; neighbours 8 Ag at 2.75–3.88 Å, 2 Sc at 3.02 Å, 4 Zn at 3.13–3.24 Å
Zn ×1 at 0.1749 0.0000 0.4626; neighbours 7 Ag at 2.78–3.07 Å, 2 Zn at 3.02 Å, 4 Sc at 3.13–3.24 Å
Ag ×1 at 0.4341 0.0000 0.9800; neighbours 4 Ag at 2.72–3.02 Å, 3 Zn at 2.80–3.07 Å, 4 Sc at 2.87 Å
Ag ×1 at 0.5441 0.5000 0.2755; neighbours 4 Ag at 2.72–3.02 Å, 4 Sc at 2.75–3.88 Å, 4 Zn at 2.78–2.94 Å
Volume 72.0 Å³ per formula unit, formation energy -21 kJ/mol